
2022 logo43Design of a mirror mounting & positioning system of a coupled tracking heliostat

Problem statement

Next comes simulation data. The article continues afterwards.
/*
# Crystal structures (calculated, machine-learned potential, ±1.2 kcal/mol per atom)

### MgMo2W2Te4Se2S2
Space group P1 (No. 1), 13 atoms in the conventional cell
Cell: a = 3.359 Å, b = 3.359 Å, c = 39.480 Å, α = 88.22 °, β = 89.28 °, γ = 60.00 °
Mg ×1 at 0.2138 0.5507 0.8151; neighbours 1 Se at 2.82 Å, 1 Te at 3.11 Å
Te ×1 at 0.2083 0.6115 0.6416; neighbours 3 W at 2.70 Å
Te ×1 at 0.1908 0.7437 0.3106; neighbours 3 W at 2.69 Å
Te ×1 at 0.2127 0.5751 0.7363; neighbours 3 W at 2.69 Å, 1 Mg at 3.11 Å
Te ×1 at 0.1952 0.7070 0.4052; neighbours 3 W at 2.69 Å
Mo ×1 at 0.5505 0.8430 0.9281; neighbours 6 Se at 2.54 Å
Mo ×1 at 0.2044 0.6548 0.5235; neighbours 6 S at 2.45 Å
W ×1 at 0.8772 0.2599 0.6891; neighbours 6 Te at 2.69 Å, 6 W at 3.36 Å
W ×1 at 0.8597 0.3920 0.3579; neighbours 6 Te at 2.69 Å, 6 W at 3.36 Å
Se ×1 at 0.2190 0.4937 0.9695; neighbours 3 Mo at 2.54 Å
Se ×1 at 0.2153 0.5257 0.8866; neighbours 3 Mo at 2.54 Å, 1 Mg at 2.82 Å
S ×1 at 0.8729 0.3067 0.5615; neighbours 3 Mo at 2.45 Å
S ×1 at 0.8693 0.3363 0.4856; neighbours 3 Mo at 2.45 Å
Volume 385.6 Å³ per formula unit, formation energy -110 kcal/mol

---

### Y2CuIn3
Space group Pmm2 (No. 25), 6 atoms in the conventional cell
Cell: a = 3.587 Å, b = 4.681 Å, c = 8.147 Å
Y ×1 at 0.5000 0.0000 0.0103; neighbours 2 Cu at 3.15 Å, 10 In at 3.27–3.46 Å, 6 Y at 3.59–4.68 Å
Y ×1 at 0.5000 0.5000 0.4949; neighbours 8 In at 3.11–3.32 Å, 4 Cu at 3.25 Å, 6 Y at 3.59–4.68 Å
In ×1 at 0.0000 0.5000 0.8373; neighbours 3 In at 2.81 Å, 6 Y at 3.27–3.32 Å
In ×1 at 0.0000 0.5000 0.1832; neighbours 2 Cu at 2.62 Å, 1 In at 2.82 Å, 6 Y at 3.11–3.27 Å
In ×1 at 0.0000 0.0000 0.6469; neighbours 1 Cu at 2.60 Å, 2 In at 2.81 Å, 6 Y at 3.20–3.46 Å
Cu ×1 at 0.0000 0.0000 0.3275; neighbours 3 In at 2.60–2.62 Å, 6 Y at 3.15–3.25 Å
Volume 136.8 Å³ per formula unit, formation energy -73 kcal/mol

---

### Li2VF6
Space group I4/mmm (No. 139), 18 atoms in the conventional cell
Cell: a = 6.291 Å, c = 5.860 Å
Li ×4 at 0.0000 0.5000 0.7500; neighbours 4 F at 1.93 Å
V ×2 at 0.5000 0.5000 0.5000; neighbours 6 F at 1.73–1.89 Å
F ×8 at 0.5000 0.1989 0.5000; neighbours 1 V at 1.89 Å, 2 Li at 1.93 Å
F ×4 at 0.5000 0.5000 0.7958; neighbours 1 V at 1.73 Å
Volume 116.0 Å³ per formula unit, formation energy -630 kcal/mol
Same arrangement of atoms: Li2MnF6

---

### SnSb3P4O16
Space group P1 (No. 1), 24 atoms in the conventional cell
Cell: a = 5.047 Å, b = 6.681 Å, c = 9.392 Å, α = 90.45 °, β = 90.78 °, γ = 90.54 °
Sn ×1 at 0.6652 0.5113 0.6680; neighbours 5 O at 2.02–2.49 Å
Sb ×1 at 0.3367 0.0039 0.3407; neighbours 4 O at 2.00–2.19 Å
Sb ×1 at 0.1633 0.9905 0.8441; neighbours 4 O at 1.99–2.32 Å
Sb ×1 at 0.8224 0.5024 0.1601; neighbours 4 O at 1.98–2.20 Å
P ×1 at 0.3008 0.5022 0.3893; neighbours 4 O at 1.53–1.55 Å
P ×1 at 0.1924 0.4924 0.8903; neighbours 4 O at 1.53 Å
P ×1 at 0.7984 0.9986 0.1105; neighbours 4 O at 1.52–1.55 Å
P ×1 at 0.7134 0.0064 0.6082; neighbours 4 O at 1.52–1.55 Å
O ×1 at 0.3090 0.4973 0.5524; neighbours 1 P at 1.53 Å, 1 Sn at 2.09 Å
O ×1 at 0.4418 0.6872 0.3313; neighbours 1 P at 1.53 Å, 1 Sb at 2.19 Å
O ×1 at 0.4400 0.3213 0.3247; neighbours 1 P at 1.53 Å, 1 Sb at 2.19 Å
O ×1 at 0.0124 0.9947 0.6475; neighbours 1 P at 1.55 Å, 1 Sb at 1.99 Å
O ×1 at 0.4999 0.0004 0.1475; neighbours 1 P at 1.55 Å, 1 Sb at 2.00 Å
O ×1 at 0.0312 0.6583 0.8170; neighbours 1 P at 1.54 Å, 1 Sb at 2.32 Å, 1 Sn at 2.49 Å
O ×1 at 0.0706 0.2964 0.8343; neighbours 1 P at 1.53 Å, 1 Sb at 2.10 Å
*/

The sun, with its limitless abundance of energy, has the potential to power our entire world and revolutionize the way we produce and consume energy. Being the largest renewable energy resource available in nature, harnessing solar energy allows us to fulfill our energy needs that exceed global demand by 10,000-fold, completely carbon-free[1]. However, conventional fossil fuels and coal power plants remain a majority choice of energy providers for their low-cost merits and practicality due to their well-established infrastructure. This inherent advantage impedes renewable energy sources from experiencing widespread adoption, despite being attributable to spewing out 40% of the world’s carbon emissions[2]. To contend with fossil fuels, renewable energy production costs must be more competitive. Concentrating Solar Power (CSP) provides a promising form of renewable technology that converts the sun’s thermal energy into electricity and has become an option for some utility-scale energy providers in areas of warmer climates. Unfortunately, CSP requires expensive and complicated equipment that renders constructing its infrastructure very challenging, oftentimes negating any dispatchibility and energy storage benefits over other renewable energy methods, including its more popular solar energy counterpart: photovoltaics. To illustrate, heliostats, a primary component of CSP plants, require individual drivers and mounting frames that are significant cost contributors, accounting for up to 50% of a CSP plant’s cost. Ty Neises from NREL, in collaboration with UW-Madison, aims to propose an innovative solution to this problem by developing a low-cost heliostat design that a shared set of drivers can operate. Our proposed heliostat enables a small, stationary receiver capable of conventional integration with thermal energy storage (TES) by offloading the process into two separate stages: the tracking and concentrating stages. The tracking stage consists of rotating heliostats that share a common angle to reflect the sun’s heat radiation in a constant direction regardless of the sun’s position. Afterward, a secondary concentrating stage of stationary mirrors, each with a fixed unique angle, can concentrate the flux from the previous stage onto a central receiver. By allowing multiple small-area, flat heliostats in the second stage of reflection to share a standard set of drives and mounting frames, cost-cutting methods can be achieved, contributing to lower energy production for CSP. When observed to fruition, this project can simplify CSP technology into a more cheap, practical, and viable option in many energy applications, therefore contributing to a cleaner global energy production everyone strives to achieve. [1] “Solar Energy vs. Fossil Fuels: The Great Debate,” (Sunpower: Feb 2022), https://www.bluesel.com/blog/solar-energy-vs-fossil-fuels-the-great debate/#:~:text=Electricity%20from%20fossil%20fuels%20costs,hour%20and%20are%20trending%20down.%E2%80%9DLinks to an external site. [2] “Carbon Dioxide Emissions From Electricity – World Nuclear Association,” (World Nuclear Association: Oct 2022), https://www.world-nuclear.org/information-library/energy-and-the-environment/carbon-dioxide-emissions-from-electricity.aspx#:~:text=Over%2040%25%20of%20energy%2Drelated,point%20in%20their%20life%2DcycleLinks to an external site.

Next comes a data listing. The article continues afterwards.
~~~
## LiMg6BO7 polymorphs (computed, from a machine-learned potential, ±2 kcal/mol)

1) Cm, 147.9 Å³ per formula unit, energy above the lowest 0.0 kcal/mol
   Li: 6 O at 2.06–2.24 Å
   Mg: 4 to 6 O at 2.03–2.34 Å
   B: 3 O at 1.36–1.45 Å
   O: 2 to 6 Mg at 2.03–2.34 Å, 0 to 2 Li at 2.06–2.24 Å, 0 to 1 B at 1.36–1.45 Å

2) Cm, 144.5 Å³ per formula unit, energy above the lowest 16.9 kcal/mol
   Li: 4 O at 2.12–2.15 Å
   Mg: 4 to 6 O at 1.98–2.34 Å
   B: 4 O at 1.47–1.55 Å
   O: 0 to 1 B at 1.47–1.55 Å, 4 to 6 Mg at 1.98–2.34 Å, 0 to 2 Li at 2.12–2.15 Å

3) Cm, 150.7 Å³ per formula unit, energy above the lowest 2.9 kcal/mol
   Li: 5 O at 2.01–2.24 Å
   Mg: 4 to 6 O at 1.97–2.57 Å
   B: 3 O at 1.35–1.44 Å
   O: 0 to 2 Li at 2.01–2.24 Å, 2 to 6 Mg at 1.97–2.57 Å, 0 to 1 B at 1.35–1.44 Å

* * *

Crystal structures (calculated, machine-learned potential, ±5 kJ/mol per atom)

HfTeSe
Space group P3m1 (No. 156), 3 atoms in the conventional cell
Cell: a = 3.841 Å, c = 6.420 Å
Hf ×1 at 0.3333 0.6667 0.9819; neighbours 3 Se at 2.67 Å, 3 Te at 2.87 Å
Te ×1 at 0.0000 0.0000 0.2665; neighbours 3 Hf at 2.87 Å
Se ×1 at 0.6667 0.3333 0.7515; neighbours 3 Hf at 2.67 Å
Volume 82.0 Å³ per formula unit, formation energy -363 kJ/mol
Same arrangement of atoms: TiTeS

Li2FeH12S2O14
Space group P2_1/c (No. 14), 62 atoms in the conventional cell
Cell: a = 5.299 Å, b = 12.797 Å, c = 8.423 Å, β = 100.08 °
Li ×4 at 0.1926 0.3956 0.8539; neighbours 4 O at 1.95–2.11 Å
Fe ×2 at 0.5000 0.0000 0.0000; neighbours 6 O at 2.06–2.28 Å
H ×4 at 0.8576 0.0880 0.8787; neighbours 1 O at 0.97 Å
H ×4 at 0.1522 0.8415 0.9680; neighbours 1 O at 0.98 Å
H ×4 at 0.5706 0.3641 0.7414; neighbours 1 O at 0.98 Å
H ×4 at 0.6092 0.6092 0.7822; neighbours 1 O at 0.97 Å
H ×4 at 0.3804 0.3052 0.6112; neighbours 1 O at 0.97 Å
H ×4 at 0.1413 0.0601 0.7522; neighbours 1 O at 0.98 Å
S ×4 at 0.2461 0.6395 0.9467; neighbours 4 O at 1.46–1.49 Å
O ×4 at 0.8247 0.0872 0.9882; neighbours 2 H at 0.97–0.98 Å, 1 Fe at 2.07 Å
O ×4 at 0.8334 0.3809 0.8973; neighbours 1 S at 1.47 Å, 1 Li at 2.01 Å
O ×4 at 0.5947 0.8714 0.8319; neighbours 2 H at 0.97 Å, 1 Li at 2.11 Å, 1 Fe at 2.28 Å
O ×4 at 0.1136 0.7306 0.8680; neighbours 1 S at 1.46 Å
O ×4 at 0.5282 0.6557 0.9721; neighbours 1 S at 1.49 Å, 1 Li at 2.00 Å
O ×4 at 0.3111 0.0825 0.8053; neighbours 2 H at 0.97 Å, 1 Fe at 2.06 Å
O ×4 at 0.8168 0.0480 0.6617; neighbours 1 S at 1.49 Å, 1 Li at 1.95 Å
Volume 281.2 Å³ per formula unit, formation energy -4301 kJ/mol

Ba2CoNbO6
Space group Fm-3m (No. 225), 40 atoms in the conventional cell
Cell: a = 8.049 Å
Ba ×8 at 0.2500 0.2500 0.7500; neighbours 12 O at 2.85 Å
Nb ×4 at 0.5000 0.0000 0.5000; neighbours 6 O at 1.99 Å
Co ×4 at 0.0000 0.0000 0.5000; neighbours 6 O at 2.03 Å
O ×24 at 0.0000 0.0000 0.7528; neighbours 1 Nb at 1.99 Å, 1 Co at 2.03 Å, 4 Ba at 2.85 Å
Volume 130.4 Å³ per formula unit, formation energy -2634 kJ/mol
Same arrangement of atoms: Ba2ZnReO6, Cs2CuBiBr6, Cs2LiBiBr6, Eu2CrSnO6

NiRe2H8O12
Space group P-1 (No. 2), 23 atoms in the conventional cell
Cell: a = 6.477 Å, b = 6.807 Å, c = 6.995 Å, α = 69.95 °, β = 65.73 °, γ = 71.67 °
Re ×2 at 0.3243 0.0774 0.2901; neighbours 4 O at 1.72–1.74 Å
Ni ×1 at 0.0000 0.5000 0.0000; neighbours 6 O at 2.03–2.06 Å
H ×2 at 0.3204 0.6238 0.6448; neighbours 1 O at 0.97 Å
H ×2 at 0.4410 0.3955 0.7410; neighbours 1 O at 0.97 Å
H ×2 at 0.0377 0.2988 0.7193; neighbours 1 O at 0.97 Å
H ×2 at 0.8074 0.2767 0.9154; neighbours 1 O at 0.97 Å
~~~
The article goes on here.

Team members 2022 team43

Seamus Flynn McDonald – leader
Joe Gamm – communicator
Andrew Patrick Roberts – accountant
Christopher Raymond – admin

____________
Crystal structure (computed, machine-learned potential, ±4 kJ/mol per atom)

### La2Th11O26
Space group P-1 (No. 2), 39 atoms in the conventional cell
Cell: a = 6.818 Å, b = 6.877 Å, c = 12.521 Å, α = 78.89 °, β = 89.67 °, γ = 80.67 °
La ×2 at 0.3929 0.1941 0.7352; neighbours 8 O at 2.43–2.61 Å
Th ×2 at 0.9248 0.9651 0.6538; neighbours 8 O at 2.37–2.48 Å
Th ×2 at 0.4591 0.7467 0.5838; neighbours 8 O at 2.32–2.44 Å
Th ×2 at 0.8488 0.4265 0.8078; neighbours 8 O at 2.38–2.48 Å
Th ×2 at 0.6922 0.3451 0.1143; neighbours 8 O at 2.40–2.44 Å
Th ×1 at 0.0000 0.5000 0.5000; neighbours 8 O at 2.30–2.53 Å
Th ×2 at 0.7700 0.8846 0.9619; neighbours 8 O at 2.38–2.44 Å
O ×2 at 0.7483 0.1179 0.7892; neighbours 3 Th at 2.38–2.42 Å, 1 La at 2.46 Å
O ×2 at 0.2631 0.8842 0.7128; neighbours 3 Th at 2.33–2.41 Å, 1 La at 2.50 Å
O ×2 at 0.5035 0.5126 0.7515; neighbours 3 Th at 2.37–2.41 Å, 1 La at 2.47 Å
O ×2 at 0.8091 0.6589 0.6331; neighbours 4 Th at 2.42–2.44 Å
O ×2 at 0.0438 0.2819 0.6656; neighbours 3 Th at 2.30–2.48 Å, 1 La at 2.48 Å
O ×2 at 0.5822 0.0385 0.5936; neighbours 3 Th at 2.32–2.41 Å, 1 La at 2.49 Å
O ×2 at 0.3681 0.4386 0.5464; neighbours 3 Th at 2.43–2.53 Å, 1 La at 2.61 Å
O ×2 at 0.1146 0.8068 0.5213; neighbours 4 Th at 2.41 Å
O ×2 at 0.8124 0.6489 0.1306; neighbours 3 Th at 2.38–2.41 Å, 1 La at 2.48 Å
O ×2 at 0.5727 0.0443 0.0925; neighbours 3 Th at 2.38–2.42 Å, 1 La at 2.43 Å
O ×2 at 0.0410 0.2682 0.1735; neighbours 4 Th at 2.39–2.44 Å
O ×2 at 0.1152 0.8085 0.0178; neighbours 4 Th at 2.40–2.44 Å
O ×2 at 0.6558 0.5743 0.9424; neighbours 4 Th at 2.40–2.44 Å
Volume 568.3 Å³ per formula unit, formation energy -15170 kJ/mol


# Crystal structures (computed, machine-learned potential, ±1.2 kcal/mol per atom)

CaPd2Sn
Space group Cm (No. 8), 8 atoms in the conventional cell
Cell: a = 9.823 Å, b = 3.417 Å, c = 4.690 Å, β = 105.46 °
Ca ×2; neighbours 7 Pd at 2.80–2.94 Å, 4 Sn at 3.19–3.25 Å, 2 Ca at 3.42 Å
Sn ×2; neighbours 7 Pd at 2.76–3.05 Å, 4 Ca at 3.19–3.25 Å, 2 Sn at 3.42 Å
Pd ×2; neighbours 4 Sn at 2.76–3.05 Å, 3 Ca at 2.80–2.94 Å, 5 Pd at 3.04–3.42 Å
Pd ×2; neighbours 3 Sn at 2.78–2.87 Å, 4 Ca at 2.89–2.91 Å, 5 Pd at 3.04–3.42 Å
Volume 75.8 Å³ per formula unit, formation energy -60 kcal/mol

---

CaPdSn2
Space group Cmcm (No. 63), 16 atoms in the conventional cell
Cell: a = 4.412 Å, b = 11.062 Å, c = 7.386 Å
Ca ×4; neighbours 3 Pd at 3.03–3.34 Å, 10 Sn at 3.20–3.55 Å, 2 Ca at 4.01 Å
Sn ×8; neighbours 3 Pd at 2.76–2.78 Å, 4 Sn at 3.02–3.34 Å, 5 Ca at 3.20–3.55 Å
Pd ×4; neighbours 6 Sn at 2.76–2.78 Å, 3 Ca at 3.03–3.34 Å
Volume 90.1 Å³ per formula unit, formation energy -65 kcal/mol

---

CaTbPd2
Space group Fm-3m (No. 225), 16 atoms in the conventional cell
Cell: a = 6.962 Å
Ca ×4; neighbours 8 Pd at 3.01 Å, 6 Tb at 3.48 Å
Tb ×4; neighbours 8 Pd at 3.01 Å, 6 Ca at 3.48 Å
Pd ×8; neighbours 4 Ca at 3.01 Å, 4 Tb at 3.01 Å
Volume 84.4 Å³ per formula unit, formation energy -68 kcal/mol

---

CaTmPd2
Space group Fm-3m (No. 225), 16 atoms in the conventional cell
Cell: a = 6.903 Å
Ca ×4; neighbours 8 Pd at 2.99 Å, 6 Tm at 3.45 Å
Tm ×4; neighbours 8 Pd at 2.99 Å, 6 Ca at 3.45 Å
Pd ×8; neighbours 4 Ca at 2.99 Å, 4 Tm at 2.99 Å, 6 Pd at 3.45 Å
Volume 82.2 Å³ per formula unit, formation energy -71 kcal/mol

---

CaYPd2
Space group Amm2 (No. 38), 8 atoms in the conventional cell
Cell: a = 4.404 Å, b = 3.798 Å, c = 10.673 Å
Ca ×2; neighbours 7 Pd at 2.94–3.05 Å, 6 Y at 3.69–3.75 Å, 2 Ca at 3.80 Å
____________


Ty Neises, NREL